Information and regulations


What is diving?

-- numbers from a calculation --
~~~
Calculated reaction enthalpies from bond strengths (gas phase, 298.15 K, bond dissociation enthalpies in kcal/mol, ±0.5 kcal/mol):

CC(=O)CC(=O)SCCl + N → CN + O=CCC(=O)SCCl
Broken: C-C in CC(=O)CC(=O)SCCl 86.1, N-H in N 107.2
Formed: C-N in CN 84.2, C-H in O=CCC(=O)SCCl 88.5
ΔH = 193.3 - 172.7 = 20.6 kcal/mol

CC(=O)CC(=O)SC[SiH3] + Cl → CC(=O)CCl + O=CSC[SiH3]
Broken: C-C in CC(=O)CC(=O)SC[SiH3] 76.4, Cl-H in Cl 103.0
Formed: C-Cl in CC(=O)CCl 76.2, C-H in O=CSC[SiH3] 88.7
ΔH = 179.4 - 164.9 = 14.5 kcal/mol

CC(=O)CCC(=O)SC[N+](=O)[O-] + C → CSC(=O)CCC(C)=O + C[N+](=O)[O-]
Broken: S-C in CC(=O)CCC(=O)SC[N+](=O)[O-] 74.7, C-H in C 104.7
Formed: S-C in CSC(=O)CCC(C)=O 77.7, C-H in C[N+](=O)[O-] 101.0
ΔH = 179.4 - 178.7 = 0.7 kcal/mol

CC(=O)CCSC(=O)Cc1ccco1 + N → Nc1ccco1 + CC(=O)CCSC(C)=O
Broken: C-C in CC(=O)CCSC(=O)Cc1ccco1 105.6, N-H in N 107.2
Formed: C-N in Nc1ccco1 111.0, C-H in CC(=O)CCSC(C)=O 97.0
ΔH = 212.8 - 208.0 = 4.8 kcal/mol
~~~
Back to the article.

Safe diving.

Because diving remains a high-risk activity.

General regulations

In France, the regulations governing diving are set out in the Sports Code.

The Maritime Prefect is responsible for regulating scuba diving and freediving.

Consult the regulations specific to each municipality.

Regulations specific to the core areas of Port-Cros National Park

A national park is an exceptional area which is open to everyone, but for which each individual is responsible. The area around the islands of Port-Cros and Porquerolles is protected by specific regulations on traffic, anchoring, diving, and recreational fishing.

Port-Cros National Park diving regulations


No anchoring in the Posidonia meadow_Copyright: Joan

Help protect endagered sites and preserve Mediterranean flora and fauna by respecting the marine environment when anchoring.

Ecological anchoring_Copyright: Manon Lasson

The Bagaud Mooring and Light Equipment Area (ZMEL).

To avoid setting anchor on Posidonia meadows and coralline vegetation, use the DONIA mobile.

Are you receiving us loud and clear?

1/5 Setting sail

I control my speed and slow down to less than 12 knots when within 600 metres of the coast, then to less than 5 knots when within 300 metres of the coast. I take great care to maintain a distance of more than 150 m from fishing indicators set by small-scale fishers, from divers, swimmers and light craft (kayaks, paddleboards, windsurfers, etc.).

Respecting other sea users_Copyright: Joan and PtitLuc

2/5 In the core of the Park (less than 600 m from the coast)

I check the on-board sailing instructions for regulations that apply in my location. I don't tow equipment, I keep the volume down if I'm listening to music, I don't set foot on meadows or in rocky shallows and I use the authorised channels when beaching. I don't enter areas where motorised vehicles are prohibited.

No noise...thank you! _Copyright: Joan

3/5 Taking a break

Before stopping, I check the sailing instructions to see if I can anchor or if I must moor at a specific facility (Bagaud Mooring and Light Equipment Zone). I always choose a sandy area to anchor so as not to damage the seabed. I don’t moor to “diving buoys” unless I am a scuba diver. I don't feed any animals (birds, fish, etc.). I don't throw away rubbish or waste water, I don't use toxic products to clean my boat, and I take care with the oil and fuel in my engine.

No bins _Copyright: Joan

4/5 Fishing

Before setting off, I check the DIRM and DDTM websites or the Park offices for updated regulations. I respect the zones, opening dates, quantities and minimum sizes of species defined in the regulations. I do not target protected species (groupers, corbs, sea urchins from 15 April to 1 November, octopuses in summer, etc.), and immediately return any that I catch accidentally. I contact the staff in charge of environmental policing if I have any questions.

No hunting or gathering _Copyright: Joan 

5/5 Together

We are always courteous. We provide assistance to vessels and people in difficulty. We respect all sea users. We are all responsible for the exceptional environment in which we live. The sea is a free space, but it is also regulated because it is for everyone.

Mind-blowing_Copyright: Joan